LOL, a zerg wins the GSL and we protossers should scream “Nerff Protoss”?
Mr. Raver, you do not give the idea of a troll but this was the most elegant, hilarious troll post that even the Goba the First would have difficulty cooking…
LOL, this theory of …only Maru and Dark can do it (as long as is somebody non-protoss) is becaming a little stale…
I don’t doubt that you have a special talent on not seeing things not aligned with your terran narrative…
Oh please, only time this happens in GSL is only during Super Tournament and now in 2019 S2. Super Tournaments are always Protoss heavy since it’s a different format than regular GSL which doesn’t allow for long preparations. And in S2, it only happened after Ro32, where weaker Protoss have beaten opponents with timing attacks and/or cheese.
Also, I’d not put so much emphasis on “Oh no, half of semis are Protoss” because by that point number of players is so small such statements don’t have worth.
And again, even despite the supposed Protoss “domination” and “overpowerness”, only tournaments Protoss players have managed to win lately (not counting WCS Winter regionals which are more like qualifiers) are GSL Super Tournaments, and that was Classic two times and Stats one time in the past year and a half.
As for supposed WP -1 range nerf… it will most likely do very little, but only because the matchup where it impacts the most, PvZ, would focus even more on Immortal Prism timing attack.
Rogue and Scarlett also took off one win each during IEMs, with Rogue beating Classic and Scarlett beating sOs in the finals. And Dark, Reynor, Innovation and TY were also strong contenders for at least one tournament win in 2018. So it’s not like “only Maru and Serral can do it”, as “winning tournaments” was synonim for “beating Protoss”.
Whenever I play terran and in the early game I’m like — nneeeeeeed. Mooooaaarrr. Minerallllzz. Then you drop two mules and its like OMG i getting so many mineralzzz. It feels like it takes so long to get going though, like CC’s feel like they take forever to build.
So do you think nothing should be done for balance at all? Basically, a wait and see approach and hope that GSL S3 miraculously ends up with better representation? That is certainly a possibility. I think the balance team is more likely to do balance changes before hand though.
If you look at GSL seasons from GSL S1 2018 to GSL S1 2019 and every single WCS of 2018, it literally was only Maru and Serral can do it. Outlier performances were the exception, but certainly not the norm. TY, Innovation, Dark and Reynor being strong contenders is not the same thing as winning.
Btw, friendly advice, if you hit “Reply” on a specific post, whole post will be contained (but hidden) in that reply. Saves the space when compared to quote nesting.
Anyway… isn’t that how it was for Terran most of the time? Leave specific things alone for a long time and nerf them half year later? 3 rax Reaper, for example? And do I need to again bring an example where PvT was sub-45% for month and a half to two months and the moment Adept Phoenix resurfaces and brings things up to around 50-52% Adept eats a 10 HP nerf? Raver, you can do better than that.
As I said in another thread, there may be a need for changes, but changes to the races (mainly Protoss because Protoss always has to get nerfed) are only part of the whole thing. Player builds, strategies and mistakes they made are the other part of equation, and you can’t deny that Protoss players are in the forefront when it comes to conjuring and refining new builds. Again, how do you explain that Protoss had a massive representation in GSL S2 after getting a fairly large nerf to all Forge upgrades? And S1, where Forge nerf was applied just before playoffs if Liquipedia is to be trusted, had an equal representation of races in the playoffs. And why did many Terrans suddenly stop using double Medivac drop, which if not defended correctly has a massive potential to deal damage, even larger than what warping 10-15 Chargelots could do?
Only race that might really need some help, imo, is Zerg, and that’s because Zerg doesn’t perform well against Terran either, not just Protoss. But weirdly, it is mostly Terrans that advocate for Protoss nerfs.
Meanwhile TvP is still evolving; we’ve recently started to see both Battle Mech and standard Mech on the pro scene (mostly piloted by Gumiho, but Maru and Inno also aren’t strangers to it), Ravens and Battlecruisers are also getting more usage. It’s too early to tell if there’s any need to intervene there, and even if it is, it would probably be enough to simply slow down Protoss a little rather than nerfing a unit(s).
Sure, go ahead and nerf Protoss any way you want, what will most likely happen is that even more focus will be put in cheeses and powerful timing attacks, and the circle will continue. I’m just tired of the long-lasting and obvious double standard between Terran and non-Terran when it comes to changing the game, and the constant belittling of Protoss players both on ladder and on the pro scene.
I know that, but I like to quote for personal preference. But I will likely use the standard reply when there are too many nested quotes. I should mention that I think warp prisms should be nerfed from a design standpoint because I think the range is too good now. If balance is fine as you claim it is then I am fine with a compensatory Protoss buff that will help Protoss against Zerg specifically where they struggle more.
The piece is interrupted here by numbers from a calculation:
/*
## Geometry and vibrations (computed, isolated molecules, Å, at the energy minimum)

### COc1ccc(/C=N/C(=O)COC(C)=O)cc1, C12H13NO4

30
COc1ccc(/C=N/C(=O)COC(C)=O)cc1
C 3.832 -3.318 3.567
O -3.947 1.416 -1.433
H 1.760 -1.094 -1.290
C 1.824 -1.222 -0.219
C 1.048 -0.635 1.983
H -5.718 3.189 -2.071
C -1.019 1.707 -1.551
O -2.762 2.318 -3.115
H 4.121 -2.380 4.042
C -4.754 3.409 -2.517
H -4.333 4.297 -2.048
C -3.817 2.269 -2.271
C -1.754 1.367 -2.829
H -1.050 1.400 -3.658
C 0.027 0.488 0.054
C 1.951 -1.526 2.556
H 4.613 -4.055 3.712
H 3.384 -2.698 -0.283
O -1.173 2.742 -0.952
N -0.095 0.703 -1.203
C 0.973 -0.469 0.605
O 3.705 -3.158 2.165
H 2.902 -3.680 4.007
H 1.989 -1.635 3.628
H -0.596 1.034 0.768
H -2.163 0.361 -2.749
C 2.790 -2.265 1.725
C 2.721 -2.109 0.333
H -4.853 3.603 -3.581
H 0.393 -0.058 2.624

Frequencies (harmonic, cm-1): 19, 31, 43, 59, 83, 90, 103, 116, 138, 198, 210, 227, 266, 286, 311, 336, 372, 420, 431, 460, 503, 534, 576, 586, 601, 645, 655, 733, 740, 792, 825, 854, 857, 873, 933, 958, 997, 1010, 1026, 1028, 1058, 1071, 1077, 1107, 1128, 1172, 1182, 1192, 1214, 1266, 1276, 1294, 1301, 1332, 1353, 1394, 1410, 1421, 1457, 1464, 1480, 1483, 1488, 1508, 1517, 1555, 1618, 1656, 1668, 1775, 1808, 3028, 3065, 3066, 3081, 3100, 3140, 3145, 3166, 3179, 3182, 3200, 3214, 3226
Zero-point energy: 618.7 kJ/mol
Entropy at 298.15 K (vibrations below 60 cm^-1 counted as 60): 552.4 J/(mol K)
Rotational constants (GHz): 1.937, 0.141, 0.137

### COc1ccc(/C=N\C(=O)COC(C)=O)cc1, C12H13NO4

30
COc1ccc(/C=N\C(=O)COC(C)=O)cc1
H 1.486 3.207 -2.429
C -1.397 -3.750 -2.498
O -2.239 -2.921 -0.472
C 0.220 0.765 1.808
C 1.273 2.934 1.547
O -0.011 -2.796 1.043
H -2.349 -0.960 0.206
H -0.673 -4.464 -2.107
C 1.098 1.441 -0.346
H -2.357 -4.252 -2.578
H 1.263 1.205 -1.385
H -0.578 0.235 3.734
H -3.046 -2.228 1.239
H 0.452 2.215 3.379
C -0.911 -2.056 1.358
C 0.636 1.997 2.335
H 0.167 -0.427 0.000
N -0.944 -1.316 2.528
H 3.063 2.513 -1.979
C -1.477 -2.605 -1.539
C 1.506 2.659 0.197
C -2.219 -1.976 0.582
H 1.598 3.883 1.948
H -1.064 -3.391 -3.465
C -0.461 -0.153 2.723
C 0.465 0.503 0.459
H 2.902 4.264 -2.243
C 2.405 3.376 -1.869
O 2.131 3.634 -0.502
O -0.939 -1.536 -1.675

Frequencies (harmonic, cm-1): 15, 43, 50, 73, 83, 90, 101, 126, 128, 178, 219, 261, 290, 297, 314, 346, 373, 414, 429, 499, 518, 543, 547, 596, 633, 648, 661, 698, 736, 792, 829, 843, 853, 867, 884, 960, 983, 991, 1012, 1025, 1056, 1071, 1076, 1104, 1142, 1160, 1182, 1209, 1214, 1236, 1280, 1304, 1305, 1346, 1351, 1394, 1412, 1432, 1466, 1474, 1482, 1482, 1488, 1508, 1517, 1557, 1625, 1653, 1715, 1767, 1800, 3031, 3067, 3069, 3097, 3103, 3146, 3148, 3164, 3177, 3183, 3211, 3222, 3234
Zero-point energy: 619.7 kJ/mol
Entropy at 298.15 K (vibrations below 60 cm^-1 counted as 60): 548.5 J/(mol K)
Rotational constants (GHz): 0.752, 0.268, 0.208

### COc1ccc(/C=N/C(=O)CS)cc1, C10H11NO2S

25
COc1ccc(/C=N/C(=O)CS)cc1
S 3.651 -1.940 -2.719
H -4.764 1.218 0.033
C -4.412 1.981 0.727
C -0.857 1.983 0.009
C 0.219 1.126 -0.033
H -1.337 -1.741 0.885
H -0.753 3.031 -0.230
H -4.429 1.588 1.744
C 1.175 -1.161 0.255
C 0.058 -0.232 0.283
O -3.113 2.427 0.376
H 2.891 -0.840 -2.669
C 3.342 -1.825 0.013
H 4.890 -0.770 -1.015
C -1.205 -0.695 0.638
H -5.052 2.854 0.663
C -2.125 1.504 0.369
H 1.201 1.484 -0.309
C 4.383 -1.730 -1.072
N 2.363 -0.810 -0.071
H -3.268 -0.227 0.966
C -2.301 0.160 0.686
O 3.380 -2.654 0.892
H 5.101 -2.535 -0.945
H 0.963 -2.199 0.525
*/
(end of the data)
I also think TJ should be put behind an upgrade with a compensatory buff of ATA damage back to 6 from 5. Anyways, these are just examples of how to improve the game design wise rather than balance. Regardless, I will be more interested in debating proposed balance changes by the balance team when they come. Like I told others, debating hypotheticals that may never happen or not in the way expected is a waste of the time.
But it’s not about the frickin lasers in of themselves. They are merely the symbolic representation of the systemic oppression of the Terran player by the neosteel boots of the balance patch, as exemplified by the removal of the widow mine’s permacloak, Maru’s inability to win a fifth consecutive GSL season and the continued, deeply unfair existence of the Protoss player.
To you and me, then, they might be mere “frickin’ lasers” but to the Terran it is bigger. It is nothing less, than a direct attack on their very souls.
P.S. Why don’t have in this forums posters like this? We can use some help here…
It’s the reinforcement principle. It can cause obsessive thoughts and people with OCD, paranoia, etc are good examples. Whether or not XYZ is true is irrelevant, they’ve conditioned their brain to believe it from repetitive rituals. Doing these rituals is enough to reinforce their belief. People with germophobia will repeatedly wash their hands even though it does them no good and even causes issues to their skin, but the mere Act of doing the hand-washing ritual is enough to reinforce the behavior in their brain regardless of whether the ritual is correct or beneficial. The key to overcoming it is to simply stop the ritual. These whiners have conditioned themselves into believing paranoid theories that the boogeyman is out to get their winrate and they’ve done this through repeated rituals of balance whine.
When Drunkenboi can go like 20 minutes vs. Neeb on Thunderbird when boi proxies a factory thats found and just making bio and starport units the whole game…Neeb made mistakes though and one game doesnt mean anything, and Future almost beat Neeby neeb as well. Runbys, warp-ins, basically the same thing, can be done by either player
Honestly, and I’m saying this as a zerg player, I think TvZ favors zerg pretty heavily right now. Last large balance patch I read and thought ‘Terran’s are going to have a rough time.’ I think terran could use an economy boost, and it would help balance it out a little bit. It’s not as bad as TvP, but I just think terran is disadvantaged in every matchup right now.
Poor terrans, what a coincidence: right after huge nerffs were administered to both Protoss and Zergs…
Maybe we must begin the game with 6 Drones/Probes and terrans with 18 SCV?
Not a tvp expect here, but would something like allowing orbitals to make 2 scvs at a time (and then perhaps nerfing mule mining to compensate) be a step in the right direction. Obviously something like that would require testing and maybe even require an upgrade to push it back later in the game. But is that the issue zerg can spam drones with good injects and protoss can chrono out probes. So is it just a case of mules don’t actually make up the difference?
I already posted that economy is one of the balance issues that need to be fixed. I just want an equal playing field. toss shouldn’t be able to be way ahead in economy and bases yet can have the same number of units as Terran. and they are better units at that. thats not balanced. however, they say its balanced asymmetrically. which is flawed all in itself
That’s right. MULEs are not intended to make up the difference either. Their purpose is to compensate for an SCV taken off the mineral line in order to build structures or make repairs.
There is a sacrifice using MULEs though; they take away the energy that the Terran needs in order to also have comparable detection (scans). Terran doesn’t have the readily-accessible detector units that P and Z does so scans are really necessary. Dropping a MULE instead of saving for a scan can cause the Terran to lose.
So what you’re saying is that if Terran doesn’t scout that he needs detection and is being greedy, he’s getting punished? This is true for all three races.